Find Out What to Expect after Getting Arrested for Drunk Driving in Arizona from Our Tempe and Phoenix DUI Lawyers
If you get arrested for driving under the influence (DUI) in Arizona and your blood alcohol concentration (BAC) according to a breath or blood test exceeds 0.08 percent (or if you refuse to submit to the test in violation of Arizona’s implied consent law), there is an excellent chance that your privilege to drive in Arizona will be suspended. The question is what kind of suspension you will receive: the type that doesn’t come into effect until you have a fair chance to fight your DUI charge or the kind that takes effect automatically before your case goes to trial.
You Must Request an MVD Hearing To Avoid Losing Your Driving Privileges
If you blew 0.08 or more, you should have received a form that advised you that your privilege to drive in Arizona would automatically be suspended in 15 days unless you requested an administrative hearing with the Arizona Motor Vehicle Division (MVD). At this point, requesting an MVD hearing is the only way to avoid or mitigate the automatic suspension of your privilege to drive in Arizona due to your DUI arrest. If you properly request a hearing within the 15-day time window, the suspension will not go into effect, if at all, until your MVD hearing is resolved.
In almost all DUI cases in Arizona, the MVD, not the Court, is responsible for administering the defendant’s driver’s license suspension. The MVD also determines when a defendant is permitted to drive with the utilization of an ignition interlock device. Of course, merely requesting a hearing does not protect your privilege to drive in Arizona on its own (aside from delaying the automatic suspension). To maintain your driving privileges, you will need to hire a defense lawyer to represent you at the administrative hearing.
Pasted in at this point: numbers from a calculation
~~~
## Relaxed crystal structures (computed, from a machine-learned potential, ±5 kJ/mol per atom)

Ca3Cd
Space group Pm-3m (No. 221), 4 atoms in the conventional cell
Cell: a = 5.142 Å
Ca ×3 at 0.0000 0.5000 0.5000
Cd ×1 at 0.0000 0.0000 0.0000
Volume 136.0 Å³ per formula unit, formation energy -24 kJ/mol
Same arrangement of atoms: BaSm3, Co3Se, AuTl3, Mg3Mn

---

Rb3Cd
Space group Fm-3m (No. 225), 16 atoms in the conventional cell
Cell: a = 9.744 Å
Rb ×8 at 0.2500 0.7500 0.7500
Rb ×4 at 0.0000 0.0000 0.5000
Cd ×4 at 0.5000 0.5000 0.0000
Volume 231.3 Å³ per formula unit, formation energy 41 kJ/mol
Same arrangement of atoms: Rb3Mn, Ca3In, Na3Al, K3Sc

---

Y2HgPb
Space group P4/mmm (No. 123), 4 atoms in the conventional cell
Cell: a = 5.045 Å, c = 4.025 Å
Y ×2 at 0.0000 0.5000 0.5000
Hg ×1 at 0.5000 0.5000 0.0000
Pb ×1 at 0.0000 0.0000 0.0000
Volume 102.4 Å³ per formula unit, formation energy -251 kJ/mol

---

## Relaxed crystal structures (±0.7 kcal/mol per atom)

Na3VS4
Space group P-42_1c (No. 114), 64 atoms in the conventional cell
Cell: a = 13.381 Å, c = 7.888 Å
Na ×4 at 0.5000 0.0000 0.5757; neighbours 6 S at 2.84–3.18 Å
Na ×4 at 0.0000 0.0000 0.7129; neighbours 6 S at 2.81–3.06 Å
Na ×8 at 0.2555 0.9547 0.8538; neighbours 6 S at 2.80–2.88 Å
Na ×8 at 0.2529 0.6999 0.9340; neighbours 7 S at 2.96–3.24 Å
V ×8 at 0.5107 0.7613 0.7796; neighbours 4 S at 2.13–2.17 Å
S ×8 at 0.1090 0.6126 0.6807; neighbours 1 V at 2.16 Å, 5 Na at 2.80–3.01 Å
S ×8 at 0.6608 0.4205 0.3987; neighbours 1 V at 2.15 Å, 4 Na at 2.81–2.99 Å
S ×8 at 0.1853 0.9900 0.5145; neighbours 1 V at 2.13 Å, 5 Na at 2.88–3.24 Å
S ×8 at 0.3691 0.8104 0.6761; neighbours 1 V at 2.17 Å, 5 Na at 2.83–3.18 Å
Volume 176.5 Å³ per formula unit, formation energy −216 kcal/mol

---

Li4Co2MnO7
Space group C2/m (No. 12), 56 atoms in the conventional cell
Cell: a = 19.259 Å, b = 2.859 Å, c = 9.649 Å, β = 116.13 °
Li ×4 at 0.1294 0.5000 0.0810; neighbours 6 O at 1.93–2.43 Å
Li ×4 at 0.0683 0.0000 0.7876; neighbours 6 O at 1.95–2.20 Å
Li ×4 at 0.2929 0.5000 0.6302; neighbours 6 O at 1.90–2.37 Å
Li ×2 at 0.0000 0.5000 0.5000; neighbours 6 O at 2.08–2.20 Å
Li ×2 at 0.0000 0.0000 0.0000; neighbours 6 O at 2.11 Å
Mn ×4 at 0.2855 0.0000 0.1453; neighbours 6 O at 1.85–1.96 Å
Co ×4 at 0.4394 0.0000 0.7341; neighbours 6 O at 1.78–2.33 Å
Co ×4 at 0.1453 0.0000 0.5768; neighbours 6 O at 1.87–1.97 Å
O ×4 at 0.2551 0.5000 0.2355; neighbours 2 Mn at 1.90 Å, 1 Co at 1.97 Å, 3 Li at 2.21–2.37 Å
O ×4 at 0.4643 0.0000 0.1170; neighbours 1 Co at 1.78 Å, 5 Li at 1.95–2.12 Å
O ×4 at 0.1876 0.0000 0.9574; neighbours 3 Mn at 1.94–1.96 Å, 3 Li at 2.16–2.43 Å
O ×4 at 0.3905 0.5000 0.8072; neighbours 4 Li at 1.90–2.11 Å, 2 Co at 2.00 Å
O ×4 at 0.1189 0.5000 0.6845; neighbours 1 Mn at 1.85 Å, 2 Co at 1.96 Å, 3 Li at 2.20 Å
O ×4 at 0.3226 0.0000 0.5104; neighbours 3 Co at 1.89–2.33 Å, 3 Li at 2.03–2.07 Å
O ×4 at 0.0471 0.0000 0.4102; neighbours 3 Co at 1.87–2.09 Å, 3 Li at 2.08–2.20 Å
Volume 119.2 Å³ per formula unit, formation energy −588 kcal/mol
~~~
Back to the piece.
The same applies if you refused the breath or blood test (referred to as an “implied consent violation”), although the automatic driver’s license suspension period is longer. If you refused to consent to a BAC test, your privilege to drive in Arizona would automatically be suspended for one year with a chance to drive for the last nine months of that period with an ignition interlock device unless you successfully challenge the suspension at your MVD hearing.
How Does the Outcome of My MVD Hearing Impact My Criminal DUI Case?
If you request an administrative hearing at the MVD, how will the outcome of your hearing impact the criminal portion of your DUI case? The answer is simple: It won’t. The MVD hearing is an entirely separate matter from the criminal prosecution of your DUI charge. You can beat the suspension at the MVD and then lose the DUI case at trial. Likewise, it is possible to fail to protect your privilege to drive in Arizona at your MVD administrative hearing and then win your DUI case in criminal court.
But, unless you can afford not to drive for any period of time, requesting an MVD administrative hearing is still extremely important. While you can present several defenses at your hearing to protect your privilege to drive in Arizona, to present these defenses effectively, you will need to hire an experienced defense attorney to represent you before the MVD. Additionally, although the outcome of your administrative hearing will not impact your criminal case directly, it is possible that your statements during the administrative hearing could be used against you in court. So, while the MVD hearing is an “administrative” rather than “criminal” process, it is still extremely complicated and can even have significant legal ramifications, and, to protect yourself, you need to have an experienced defense attorney on your side.
What is the Burden of Proof in an MVD Administrative Hearing?
Another critical aspect of the MVD administrative hearing is that it is a civil proceeding. This means that the burden of proof is not “beyond a reasonable doubt” but instead “by a preponderance of the evidence.” As a result, the administrative law judge presiding over the hearing only needs to be 51 percent convinced that you were driving under the influence to uphold a suspension.
____________
# Polymorphs of PbHo2S4 (calculated, machine-learned potential, ±5 kJ/mol)

1) Cmc2_1, 168.8 Å³ per formula unit, energy above the lowest 0.0 kJ/mol; a = 7.909 Å, b = 28.473 Å, c = 11.995 Å
   Ho: 6 S at 2.67–2.77 Å
   Pb: 7 S at 2.80–3.40 Å
   S: 3 Ho at 2.67–2.77 Å, 1 to 2 Pb at 2.80–3.40 Å

2) Pnma, 167.5 Å³ per formula unit, energy above the lowest 1.7 kJ/mol; a = 11.861 Å, b = 3.956 Å, c = 14.280 Å
   Ho: 6 S at 2.66–2.76 Å
   Pb: 8 S at 2.95–3.57 Å
   S: 3 Ho at 2.66–2.76 Å, 2 Pb at 2.95–3.57 Å

# Polymorphs of PbI2 (±0.5 kcal/mol)

A) P6_3mc, 122.9 Å³ per formula unit, energy above the lowest 0.0 kcal/mol
   Pb: 6 I at 3.21 Å
   I: 3 Pb at 3.21 Å
B) R-3m, 123.5 Å³ per formula unit, energy above the lowest 0.1 kcal/mol
   Pb: 6 I at 3.21 Å
   I: 3 Pb at 3.21 Å
C) R-3m, 123.0 Å³ per formula unit, energy above the lowest 0.0 kcal/mol
   Pb: 6 I at 3.21 Å
   I: 3 Pb at 3.21 Å
D) P-3m1, 122.4 Å³ per formula unit, energy above the lowest 0.0 kcal/mol
   Pb: 6 I at 3.21 Å
   I: 3 Pb at 3.21 Å
E) P3m1, 122.9 Å³ per formula unit, energy above the lowest 0.0 kcal/mol
   Pb: 6 I at 3.22 Å
   I: 3 Pb at 3.22 Å
F) R-3m, 122.9 Å³ per formula unit, energy above the lowest 0.0 kcal/mol
   Pb: 6 I at 3.21 Å
   I: 3 Pb at 3.21 Å

# Polymorphs of PbMnN2 (±0.6 kcal/mol)

A) Pc, 60.2 Å³ per formula unit, energy above the lowest 1.1 kcal/mol
   Mn: 4 N at 1.96–2.02 Å
   Mn: 4 N at 1.73–1.83 Å
   Pb: 5 N at 2.36–3.15 Å
   Pb: 3 N at 2.34–2.41 Å
   N: 2 Mn at 1.83–2.00 Å, 2 Pb at 2.34–2.44 Å
   N: 2 Mn at 1.79–2.02 Å, 2 Pb at 2.37–2.41 Å
   N: 2 Mn at 1.74–1.96 Å, 2 Pb at 2.36–3.15 Å
   N: 2 Mn at 1.73–2.00 Å, 2 Pb at 2.34–3.11 Å

B) P2_1/m, 53.7 Å³ per formula unit, energy above the lowest 0.0 kcal/mol
   Mn: 5 N at 1.87–2.00 Å
   Pb: 6 N at 2.38–3.09 Å
   N: 4 Mn at 1.96–2.00 Å, 1 Pb at 3.00 Å
   N: 1 Mn at 1.87 Å, 5 Pb at 2.38–3.09 Å

# Polymorphs of PbMnO3 (±7 meV/atom)

a) C2/c, 58.1 Å³ per formula unit, relative energy 0 meV/atom; a = 5.449 Å, b = 9.475 Å, c = 13.513 Å, β = 91.6 °
   Mn: 6 O at 1.87–1.94 Å, 0 to 1 Mn at 2.54 Å
   Pb: 10 to 12 O at 2.45–3.06 Å
   O: 2 Mn at 1.87–1.94 Å, 3 to 4 Pb at 2.45–3.06 Å
b) Pm-3m, 55.7 Å³ per formula unit, relative energy 52 meV/atom; a = 3.820 Å
   Mn: 6 O at 1.91 Å
   Pb: 12 O at 2.70 Å
   O: 2 Mn at 1.91 Å, 4 Pb at 2.70 Å
c) P2/c, 70.1 Å³ per formula unit, relative energy 60 meV/atom; a = 10.120 Å, b = 5.658 Å, c = 4.932 Å, β = 97.0 °
   Mn: 6 O at 1.90–1.91 Å
   Pb: 5 O at 2.27–2.96 Å
   O: 0 to 3 Mn at 1.90–1.91 Å, 0 to 4 Pb at 2.27–2.96 Å
d) P2/c, 73.8 Å³ per formula unit, relative energy 53 meV/atom; a = 10.230 Å, b = 5.658 Å, c = 5.168 Å, β = 99.5 °
   Mn: 6 O at 1.91–1.96 Å
   Pb: 4 O at 2.27 Å
   O: 0 to 3 Mn at 1.91–1.96 Å, 0 to 4 Pb at 2.27 Å

# Polymorphs of PbMnS2O8 (±8 kJ/mol)

a) P4_32_12, 154.8 Å³ per formula unit, relative energy 0.0 kJ/mol; a = 6.721 Å, c = 13.713 Å
   Mn (0.335, 0.665, 0.250): 6 O at 2.15–2.22 Å
   Pb (0.751, 0.249, 0.250): 8 O at 2.51–2.85 Å
   S (0.674, 0.254, 0.507): 4 O at 1.47 Å
   O (0.840, 0.110, 0.515): 1 S at 1.48 Å, 1 Mn at 2.22 Å, 1 Pb at 2.51 Å
   O (0.669, 0.380, 0.595): 1 S at 1.47 Å, 1 Mn at 2.15 Å, 1 Pb at 2.85 Å
   O (0.489, 0.139, 0.495): 1 S at 1.47 Å, 1 Mn at 2.19 Å
   O (0.710, 0.384, 0.422): 1 S at 1.47 Å, 2 Pb at 2.55–2.68 Å

b) P4_12_12, 154.8 Å³ per formula unit, relative energy 0.0 kJ/mol; a = 6.719 Å, c = 13.718 Å
   Mn (0.165, 0.165, 0.000): 6 O at 2.15–2.22 Å
   Pb (0.749, 0.749, 0.000): 8 O at 2.51–2.85 Å
____________
Even so, as we mentioned above, there are still several potential ways to defend your privilege to drive in Arizona during an MVD hearing. For example, your attorney may be able to successfully argue that the Intoxilyzer 8000 device (commonly known as the “breathalyzer”) was not properly calibrated or that the police officer improperly interpreted your performance on the field sobriety tests. These are just two of the numerous possible examples. When you meet with your attorney in advance of your MVD hearing, your attorney will ask you lots of questions and begin gathering information from other sources to determine what types of defenses you may have available.
Can I Still Drive if the Arresting Officer Confiscated My Driver’s License?
Pasted in at this point: a table of results
/*
# Crystal structures (computed, from a machine-learned potential, ±0.7 kcal/mol per atom)

### Ca6Sn5S16
Space group P1 (No. 1), 27 atoms in the conventional cell
Cell: a = 4.291 Å, b = 5.928 Å, c = 27.517 Å, α = 93.90 °, β = 90.15 °, γ = 90.01 °
Ca ×1 at 0.6064 0.4587 0.1004; neighbours 7 S at 2.82–3.15 Å
Ca ×1 at 0.6067 0.4264 0.8824; neighbours 7 S at 2.81–3.08 Å
Ca ×1 at 0.6092 0.3514 0.2532; neighbours 6 S at 2.80–3.08 Å
Ca ×1 at 0.1171 0.3937 0.7094; neighbours 6 S at 2.80–3.20 Å
Ca ×1 at 0.6150 0.7752 0.4430; neighbours 6 S at 2.75–2.93 Å
Ca ×1 at 0.1197 0.2969 0.5574; neighbours 6 S at 2.73–3.25 Å
Sn ×1 at 0.1059 0.9557 0.9721; neighbours 4 S at 2.35–2.52 Å
Sn ×1 at 0.1080 0.9231 0.1860; neighbours 5 S at 2.38–2.68 Å
Sn ×1 at 0.1067 0.9878 0.8094; neighbours 4 S at 2.34–2.51 Å
Sn ×1 at 0.1139 0.3132 0.3900; neighbours 4 S at 2.31–2.51 Å
Sn ×1 at 0.6193 0.8874 0.6124; neighbours 4 S at 2.42–2.45 Å
S ×1 at 0.1063 0.7970 0.0907; neighbours 1 S at 2.10 Å, 1 Sn at 2.68 Å, 2 Ca at 2.96 Å
S ×1 at 0.1074 0.3169 0.9422; neighbours 1 Sn at 2.35 Å, 2 Ca at 2.81 Å
S ×1 at 0.1094 0.0627 0.2694; neighbours 1 Sn at 2.38 Å, 2 Ca at 2.80 Å
S ×1 at 0.1108 0.8818 0.7258; neighbours 1 Sn at 2.34 Å, 2 Ca at 2.90–3.10 Å
S ×1 at 0.1155 0.5002 0.4712; neighbours 1 Sn at 2.43 Å, 3 Ca at 2.73–2.83 Å
S ×1 at 0.6191 0.0275 0.5308; neighbours 1 Sn at 2.45 Å, 3 Ca at 2.74 Å
S ×1 at 0.1141 0.9230 0.3907; neighbours 1 Sn at 2.31 Å, 2 Ca at 2.76 Å
S ×1 at 0.1193 0.6947 0.6173; neighbours 2 Sn at 2.44 Å, 2 Ca at 2.78–3.20 Å
S ×1 at 0.6165 0.2774 0.6450; neighbours 1 Sn at 2.42 Å, 4 Ca at 2.84–3.25 Å
S ×1 at 0.6133 0.4586 0.3564; neighbours 2 Sn at 2.51 Å, 2 Ca at 2.87–2.93 Å
S ×1 at 0.1078 0.5206 0.1842; neighbours 1 Sn at 2.38 Å, 4 Ca at 3.08–3.15 Å
S ×1 at 0.6076 0.9152 0.8531; neighbours 2 Sn at 2.51 Å, 2 Ca at 3.06–3.08 Å
S ×1 at 0.1058 0.3994 0.8112; neighbours 1 Sn at 2.44 Å, 3 Ca at 2.80–2.90 Å
S ×1 at 0.6076 0.1000 0.1629; neighbours 2 Sn at 2.49 Å, 2 Ca at 2.81 Å
S ×1 at 0.1061 0.1112 0.0597; neighbours 1 S at 2.10 Å, 1 Sn at 2.52 Å, 2 Ca at 3.13 Å
S ×1 at 0.6059 0.7443 0.9738; neighbours 2 Sn at 2.49 Å, 1 Ca at 3.04 Å
Volume 698.4 Å³ per formula unit, formation energy -724 kcal/mol

### CaSnS3
Space group C2 (No. 5), 120 atoms in the conventional cell
Cell: a = 31.182 Å, b = 6.956 Å, c = 15.222 Å, β = 112.38 °
Ca ×4 at 0.1052 0.4314 0.2517; neighbours 6 S at 2.79–2.97 Å
Ca ×4 at 0.2431 0.5194 0.9218; neighbours 8 S at 2.87–3.59 Å
Ca ×4 at 0.2563 0.0190 0.7357; neighbours 8 S at 2.82–3.49 Å
Ca ×4 at 0.3730 0.3852 0.9041; neighbours 6 S at 2.81–2.97 Å
Ca ×4 at 0.1239 0.2837 0.5781; neighbours 7 S at 2.73–3.39 Å
Ca ×2 at 0.5000 0.1750 0.5000; neighbours 8 S at 2.84–3.41 Å
Ca ×2 at 0.5000 0.7849 0.0000; neighbours 8 S at 2.91–3.08 Å
Sn ×4 at 0.4895 0.8366 0.2767; neighbours 4 S at 2.60–3.09 Å
Sn ×4 at 0.4970 0.3917 0.8265; neighbours 4 S at 2.34–2.42 Å
Sn ×4 at 0.0923 0.8269 0.4169; neighbours 4 S at 2.58–3.00 Å
Sn ×4 at 0.3426 0.8852 0.9616; neighbours 4 S at 2.35–2.41 Å
Sn ×4 at 0.0953 0.8249 0.7313; neighbours 4 S at 2.58–2.92 Å
Sn ×4 at 0.2923 0.4549 0.5763; neighbours 4 S at 2.34–2.49 Å
S ×4 at 0.0715 0.4569 0.4073; neighbours 2 Sn at 2.65–2.71 Å, 3 Ca at 2.76–3.41 Å
S ×4 at 0.0038 0.9072 0.3327; neighbours 4 Sn at 2.42–3.09 Å, 1 Ca at 3.06 Å
S ×4 at 0.4318 0.9905 0.3423; neighbours 2 Sn at 2.58–2.60 Å, 2 Ca at 2.84–2.86 Å
S ×4 at 0.4319 0.5755 0.8236; neighbours 1 Sn at 2.39 Å, 3 Ca at 2.79–3.08 Å
*/
When the arresting officer gave you the form we mentioned above, he or she may have also confiscated your driver’s license. But, as we mentioned above, if you request an MVD hearing, you are still allowed to drive while your hearing date is pending. This is because the form you received effectively acts as your temporary license during this time. Additionally, once the MVD receives your hearing request, it will send you a formal letting notifying you of your hearing date and indicating that your driver’s license suspension has been “stayed.” To avoid getting arrested for driving without a license, you should keep both of these documents in your vehicle at all times.
Speak with a Phoenix DUI Attorney about Protecting Your Driver’s License
If you have been arrested for driving under the influence in Phoenix and Tempe AZ, we encourage you to contact us promptly so that our DUI attorneys can fight to protect your driver’s license at your MVD administrative hearing. To get started with a free and confidential consultation, call 480-405-7922 or tell us how to reach you online now.